Request.
Count the lines further down that hold "conventional"?

Material.
'''
Crystal structure (computed, ±0.7 kcal/mol per atom)

Mn6O7F5
Space group P1 (No. 1), 36 atoms in the conventional cell
Cell: a = 4.428 Å, b = 5.550 Å, c = 14.965 Å, α = 90.30 °, β = 90.77 °, γ = 90.34 °
Mn ×1; neighbours 4 O at 1.86–2.08 Å, 2 F at 1.92–2.21 Å
Mn ×1; neighbours 3 O at 1.88–1.94 Å, 3 F at 2.01–2.09 Å
Mn ×1; neighbours 4 O at 1.86–2.08 Å, 2 F at 1.93–2.20 Å
Mn ×1; neighbours 3 O at 1.88–1.99 Å, 3 F at 1.95–2.11 Å
Mn ×1; neighbours 3 O at 1.86–1.94 Å, 3 F at 1.95–2.09 Å
Mn ×1; neighbours 3 O at 1.88–1.96 Å, 3 F at 2.02–2.11 Å
Mn ×1; neighbours 4 O at 1.90–1.98 Å, 2 F at 2.07–2.11 Å
Mn ×1; neighbours 3 O at 1.88–1.95 Å, 3 F at 1.95–2.11 Å
Mn ×1; neighbours 4 O at 1.90–1.97 Å, 2 F at 2.05–2.10 Å
Mn ×1; neighbours 4 O at 1.79–1.95 Å, 2 F at 1.93–1.99 Å
Mn ×1; neighbours 4 O at 1.79–1.94 Å, 2 F at 1.93–2.00 Å
Mn ×1; neighbours 3 O at 1.89–1.96 Å, 3 F at 1.94–2.11 Å
O ×1; neighbours 3 Mn at 1.86–1.94 Å
O ×1; neighbours 3 Mn at 1.88–1.94 Å
O ×1; neighbours 3 Mn at 1.86–1.96 Å
O ×1; neighbours 3 Mn at 1.88–1.99 Å
O ×1; neighbours 3 Mn at 1.86–2.00 Å
O ×1; neighbours 3 Mn at 1.88–1.99 Å
O ×1; neighbours 3 Mn at 1.79–2.08 Å
O ×1; neighbours 3 Mn at 1.79–2.08 Å
O ×1; neighbours 3 Mn at 1.88–1.96 Å
O ×1; neighbours 3 Mn at 1.82–1.97 Å
O ×1; neighbours 3 Mn at 1.92–1.95 Å
O ×1; neighbours 3 Mn at 1.81–1.98 Å
O ×1; neighbours 3 Mn at 1.89–1.95 Å
O ×1; neighbours 3 Mn at 1.92–1.96 Å
F ×1; neighbours 3 Mn at 1.93–2.10 Å
F ×1; neighbours 3 Mn at 1.94–2.11 Å
F ×1; neighbours 3 Mn at 1.95–2.11 Å
F ×1; neighbours 3 Mn at 1.93–2.11 Å
F ×1; neighbours 3 Mn at 1.93–2.09 Å
F ×1; neighbours 3 Mn at 1.92–2.09 Å
F ×1; neighbours 3 Mn at 2.00–2.21 Å
F ×1; neighbours 3 Mn at 1.99–2.20 Å
F ×1; neighbours 3 Mn at 1.95–2.11 Å
F ×1; neighbours 3 Mn at 1.95–2.11 Å
Volume 183.9 Å³ per formula unit, formation energy -922 kcal/mol
'''

Reply.
1